High School

Never really understood the freshman bitching myself. "Don't act like hot ****" pretty much applies to everyone, not just freshman. They go to the same school as I, but happen to be a couple years younger. Who cares?

Never really understood the freshman bitching myself. "Don't act like hot ****" pretty much applies to everyone, not just freshman. They go to the same school as I, but happen to be a couple years younger. Who cares?
When they start acting like they run the school, that's when chit starts to happen. The only time it doesn't apply is to seniors.
A tip to incoming freshmen so you won't annoy upperclassmen: Do not act all high and mighty because you aren't. Also, don't stop and stand around in the hallway. Keep walking, especially at a quick pace.

My class one of the worst with that. And as for interacting with upperclassmen, I agree massively with the high-and-mighty and don't clog the hall bit, but I wouldn't say avoid upperclassmen entirely. Just know that you're new and there's people that have been working hard for quite a few years, so treat them with respect.

*Edit: ^ This really applies to everybody, it's just often notoriously bad with freshmen straight out of the middle school environment.

=====
Crystal structures (calculated, ±3 kJ/mol per atom)

K2AlTiP3O12
Space group P2_13 (No. 198), 76 atoms in the conventional cell
Cell: a = 9.687 Å
K ×4 at 0.0422 0.9578 0.4578; neighbours 12 O at 2.79–3.39 Å
K ×4 at 0.1816 0.6816 0.8184; neighbours 15 O at 2.84–3.46 Å
Ti ×4 at 0.1642 0.3358 0.6642; neighbours 6 O at 1.90–1.94 Å
Al ×4 at 0.1072 0.1072 0.1072; neighbours 6 O at 1.89 Å
P ×12 at 0.0204 0.7963 0.1290; neighbours 4 O at 1.51–1.54 Å
O ×12 at 0.0090 0.4449 0.7289; neighbours 1 P at 1.54 Å, 1 Ti at 1.94 Å, 3 K at 2.97–3.18 Å
O ×12 at 0.0148 0.9469 0.1717; neighbours 1 P at 1.52 Å, 1 Al at 1.90 Å, 2 K at 2.79–3.46 Å
O ×12 at 0.0500 0.2051 0.2660; neighbours 1 P at 1.51 Å, 1 Al at 1.89 Å, 3 K at 2.87–3.39 Å
O ×12 at 0.1034 0.1704 0.7511; neighbours 1 P at 1.54 Å, 1 Ti at 1.90 Å, 1 K at 2.84 Å
Volume 227.3 Å³ per formula unit, formation energy -5285 kJ/mol
Same arrangement of atoms: K2AlSnP3O12, K2CrTiP3O12, K2FeZrP3O12, K2FeSnP3O12

---

KAlS2O8
Space group P-3m1 (No. 164), 12 atoms in the conventional cell
Cell: a = 4.955 Å, c = 7.466 Å
K ×1 at 0.0000 0.0000 0.0000; neighbours 12 O at 2.94–3.00 Å
Al ×1 at 0.0000 0.0000 0.5000; neighbours 6 O at 1.86 Å
S ×2 at 0.6667 0.3333 0.7180; neighbours 4 O at 1.44–1.47 Å
O ×6 at 0.3450 0.1725 0.6512; neighbours 1 S at 1.47 Å, 1 Al at 1.86 Å, 1 K at 3.00 Å
O ×2 at 0.3333 0.6667 0.0895; neighbours 1 S at 1.44 Å, 3 K at 2.94 Å
Volume 158.7 Å³ per formula unit, formation energy -2485 kJ/mol
Same arrangement of atoms: CsAlMo2O8, RbAlS2O8, RbScS2O8


Crystal structures (±0.03 eV per atom)

K2Al2Si3O12
Space group C2 (No. 5), 76 atoms in the conventional cell
Cell: a = 17.631 Å, b = 6.529 Å, c = 12.820 Å, β = 133.40 °
K ×4 at 0.7951 0.8134 0.6229; neighbours 8 O at 2.78–3.40 Å
K ×4 at 0.3320 0.5511 0.1252; neighbours 10 O at 2.85–3.50 Å
Al ×4 at 0.1322 0.3626 0.1904; neighbours 4 O at 1.74–1.75 Å
Al ×4 at 0.5523 0.1114 0.6865; neighbours 4 O at 1.73–1.76 Å
Si ×2 at 0.5000 0.7304 0.5000; neighbours 4 O at 1.60–1.63 Å
Si ×2 at 0.5000 0.4812 0.0000; neighbours 4 O at 1.60–1.63 Å
Si ×4 at 0.5691 0.1059 0.9354; neighbours 4 O at 1.61–1.64 Å
Si ×4 at 0.3647 0.3556 0.4277; neighbours 4 O at 1.60–1.64 Å
O ×4 at 0.5178 0.8631 0.6204; neighbours 1 Si at 1.60 Å, 1 Al at 1.73 Å, 1 K at 3.15 Å
O ×4 at 0.0854 0.1134 0.1426; neighbours 1 Si at 1.60 Å, 1 Al at 1.74 Å, 1 K at 2.93 Å
O ×4 at 0.2499 0.3762 0.3703; neighbours 1 Si at 1.62 Å, 1 Al at 1.75 Å, 2 K at 2.78–2.98 Å
O ×4 at 0.6202 0.1245 0.8687; neighbours 1 Si at 1.62 Å, 1 Al at 1.75 Å, 2 K at 2.85–2.90 Å
O ×4 at 0.1461 0.4678 0.0785; neighbours 1 Si at 1.61 Å, 1 Al at 1.75 Å, 1 K at 2.95 Å
O ×4 at 0.4444 0.2767 0.5919; neighbours 1 Si at 1.61 Å, 1 Al at 1.76 Å, 2 K at 2.93–3.50 Å
O ×4 at 0.5485 0.0205 0.1815; neighbours 1 Si at 1.61 Å, 1 Al at 1.74 Å, 1 K at 2.84 Å
O ×4 at 0.6380 0.2079 0.6745; neighbours 1 Si at 1.60 Å, 1 Al at 1.74 Å, 1 K at 3.17 Å
O ×4 at 0.6026 0.5852 0.5821; neighbours 2 Si at 1.63 Å, 2 K at 3.08–3.40 Å
O ×4 at 0.4365 0.3393 0.0230; neighbours 2 Si at 1.63 Å, 1 K at 3.22 Å
O ×4 at 0.2572 0.8540 0.2112; neighbours 2 K at 2.85–2.98 Å
O ×4 at 0.4507 0.6262 0.6970; neighbours 2 K at 2.85–3.00 Å
Volume 268.1 Å³ per formula unit, formation energy -48.79 eV per formula unit

---

KAlSi3O8
Space group P-1 (No. 2), 26 atoms in the conventional cell
Cell: a = 7.214 Å, b = 7.598 Å, c = 7.905 Å, α = 113.24 °, β = 104.24 °, γ = 103.67 °
K ×2 at 0.8648 0.7125 0.7285; neighbours 10 O at 2.72–3.44 Å
=====
The article goes on here.

Definitely get involved with anything that interests you - clubs, sports, band, etc. - you'll find people with common interests, and it'll allow you to easily melt in with the rest of the school. Dedication will earn respect with the older peers, I know from experience.
Probably an ego thing. "Yeah! We're eighth graders! King of the school!" in middle school. Then they carry that attitude into high school and get laughed at.
It's an age thing. I've always found Years 8 and 9 to be the most difficult. The other day I had Year 9 try and bargain with me to get part of their assessment task removed because they were too lazy to do it, but they knew that if others did it, then they would be at a disadvantage. So rather than do the work, they tried to stop everyone else from do it.

They didn't get their way.
So, things are going on. The whole job provincial job action thingy has been going on for a while, and I was supposed to start Grade 11 tomorrow, but it's been delayed because yeah. I don't know when I'll start now. I am indifferent.
Aren't all schools like that? :lol:

Next comes simulation data. The article continues afterwards.
Crystal structure (computed, ±0.05 eV per atom)

CoHO2
Space group R3m (No. 160), 12 atoms in the conventional cell
Cell: a = 2.843 Å, c = 13.235 Å
Co ×3 at 0.0000 0.0000 0.0033; neighbours 6 O at 1.89–1.91 Å
H ×3 at 0.3333 0.6667 0.1545; neighbours 1 O at 1.03 Å
O ×3 at 0.3333 0.6667 0.2658; neighbours 3 Co at 1.89 Å
O ×3 at 0.3333 0.6667 0.0766; neighbours 1 H at 1.03 Å, 3 Co at 1.91 Å
Volume 30.9 Å³ per formula unit, formation energy -5.00 eV per formula unit

* * *

Crystal structure (calculated, ±0.7 kcal/mol per atom)

Li2Cr2SiO6
Space group Fddd (No. 70), 88 atoms in the conventional cell, origin choice 2
Cell: a = 5.740 Å, b = 8.192 Å, c = 16.591 Å
Li ×16 at 0.1250 0.6250 0.9664; neighbours 6 O at 2.09–2.13 Å
Cr ×16 at 0.1250 0.1250 0.2956; neighbours 6 O at 1.96–1.99 Å
Si ×8 at 0.1250 0.1250 0.1250; neighbours 6 O at 1.76–1.81 Å
O ×32 at 0.0922 0.8828 0.9542; neighbours 1 Si at 1.81 Å, 2 Cr at 1.96–1.99 Å, 2 Li at 2.09–2.13 Å
O ×16 at 0.1250 0.9107 0.1250; neighbours 1 Si at 1.76 Å, 2 Cr at 1.97 Å, 2 Li at 2.11 Å
Volume 97.5 Å³ per formula unit, formation energy -652 kcal/mol


Crystal structure (±3 kJ/mol per atom)

### CsRe3Se4Br2
Space group P2_1/c (No. 14), 40 atoms in the conventional cell
Cell: a = 6.528 Å, b = 18.660 Å, c = 9.849 Å, β = 115.38 °
Cs ×4 at 0.9500 0.3079 0.9436; neighbours 7 Se at 3.59–4.70 Å, 6 Br at 3.61–4.29 Å
Re ×4 at 0.2161 0.5051 0.4269; neighbours 5 Se at 2.50–2.64 Å, 4 Re at 2.61 Å
Re ×4 at 0.8239 0.4404 0.3410; neighbours 4 Se at 2.51 Å, 1 Br at 2.55 Å, 4 Re at 2.60–2.66 Å
Re ×4 at 0.8583 0.5812 0.3897; neighbours 4 Se at 2.52 Å, 1 Br at 2.57 Å, 4 Re at 2.60–2.66 Å
Se ×4 at 0.8998 0.5247 0.1692; neighbours 3 Re at 2.51–2.53 Å, 2 Cs at 3.59–4.70 Å
Se ×4 at 0.1778 0.3728 0.3808; neighbours 3 Re at 2.50–2.52 Å, 2 Cs at 3.84–4.09 Å
Se ×4 at 0.2438 0.6375 0.4733; neighbours 3 Re at 2.50 Å, 2 Cs at 3.64–3.88 Å
Se ×4 at 0.5166 0.4831 0.7069; neighbours 4 Re at 2.51–2.64 Å, 1 Cs at 4.30 Å
Br ×4 at 0.5885 0.3565 0.1267; neighbours 1 Re at 2.55 Å, 3 Cs at 3.65–4.29 Å
Br ×4 at 0.6765 0.6972 0.2503; neighbours 1 Re at 2.57 Å, 3 Cs at 3.61–3.70 Å
Volume 271.0 Å³ per formula unit, formation energy -774 kJ/mol

I'd say it's more about personal circumstance; some people may get nothing but B.S. from either students or bad teachers and staff, and have a rather negative outlook on their school. Others may grow close bonds with teachers, coaches, counselors, etc., or get heavily involved with the school's culture, clubs, sports, performing arts, or some other portion of the school, and think very highly (or even just some parts of it) for those reasons.

Of course we all hate the getting up early and the shuffling through boring or tough classes and the late nights spent on homework and studying and the dealing with dumb people, but sometimes there can more than just that.
First day was actually decent. I have to admit it was fun messing with a new teacher, thought I was a freshmen lol. But, I think overall this will be an OK school year
Well today was the freshmen orientation day, and I was a link crew leader... What we do around my area is have a junior and a senior lead a group of 6-10 freshmen and introduce them to the culture and show them around the building, all the while doing activities to get to know everybody better. As a running tradition we all made costumes for our links, and I stayed up literally all night...

...Making minecraft creepers:


I totally didn't even finish them the way I wanted them, and my links didn't want to wear them 'cause they were all lazy butts, but our group still got an honorable mention in the costume competition...

My last first day of high school, What a boring one it was. Let's recap:
  1. Law- Interesting group of classmates I have. The teacher is awesome, I had him last year as my Ap gov teacher.
  2. Gym- Couple of friends in gym, will be interesting but I am not wasting $25 on a uniform!
  3. Spanish 2- A lot of the kids in that class are geniuses, the exact opposite from Spanish 1.
  4. College Math- A couple friends in that class. The math doesn't seem like it'll be too difficult.
  5. Lunch- Favorite subject, nuff said
  6. Robotics- 1 friend in that, looks like it could be a great class based off of what they did last year.
  7. Creative writing- A couple friends, Will be fun
  8. College English- I'm genuinely terrified, Could be my most difficult high school class to date
Anyways, Let the senior year begin!!!
My English teacher is making us hand write our essays with a pen and you must write in cursive! And. I have to write a one page essay today with pen in cursive. ON THE SECOND DAY OF SCHOOL. WTF. We learned cursive in 2nd grade and I haven't used it in years. This is going to suck. :lol:
Year 13. Day 2.
Still no girls pulled yet.

-- simulation data --
<<<
## Mixtures of solids and their lowest-energy products at 0 K (calculated, machine-learned potential)

2 PtCl2 + Th -> 2 Pt + ThCl4   -224 ± 3 kcal/mol
OsS2 + SnS: no products of lower energy found
AcBr3 + TmBr3: no products of lower energy found
Tl2Te + EuTe: no products of lower energy found
AlBr3 + TaBr5: no products of lower energy found
3 As2O5 + 10 Ho -> 6 As + 5 Ho2O3   -1602 ± 14 kcal/mol
DyF3 + Lu: no products of lower energy found
PaCl5 + YbCl3: no products of lower energy found

LiCl + TlCl: no products of lower energy found
MgBr2 + Sc: no products of lower energy found

Ag2S + CaS: no products of lower energy found

EuN + GaN: no products of lower energy found


# Polymorphs of Cr2VS4 (computed, ±7 meV/atom)

a) Cm, 110.2 Å³ per formula unit, relative energy 23 meV/atom
   V: 6 S at 2.35–2.52 Å
   Cr: 6 S at 2.32–2.50 Å
   Cr: 6 S at 2.37–2.46 Å
   S: 4 Cr at 2.46–2.50 Å, 1 V at 2.52 Å
   S: 3 Cr at 2.38–2.46 Å, 2 V at 2.51 Å
   S: 3 Cr at 2.32–2.39 Å, 1 V at 2.37 Å
   S: 2 Cr at 2.32–2.37 Å, 2 V at 2.35 Å

b) C2/m, 114.5 Å³ per formula unit, relative energy 0 meV/atom
   V: 6 S at 2.44–2.47 Å
   Cr: 6 S at 2.35–2.46 Å
   S: 3 Cr at 2.35–2.38 Å, 1 V at 2.44 Å
   S: 3 Cr at 2.43–2.46 Å, 2 V at 2.47 Å


# Crystal structure (±0.7 kcal/mol per atom)

Cr3VO8
Space group P1 (No. 1), 12 atoms in the conventional cell
Cell: a = 5.644 Å, b = 5.703 Å, c = 5.768 Å, α = 118.47 °, β = 90.71 °, γ = 119.45 °
V ×1; neighbours 6 O at 1.73–2.17 Å
Cr ×1; neighbours 6 O at 1.94–2.03 Å
Cr ×1; neighbours 6 O at 1.75–2.12 Å
Cr ×1; neighbours 6 O at 1.78–2.17 Å
O ×1; neighbours 3 Cr at 1.82–1.96 Å
O ×1; neighbours 2 Cr at 1.86–1.92 Å, 1 V at 1.98 Å
O ×1; neighbours 1 V at 1.73 Å, 2 Cr at 2.03–2.12 Å
O ×1; neighbours 2 Cr at 1.78–1.97 Å, 1 V at 2.04 Å
O ×1; neighbours 2 Cr at 1.75–1.94 Å, 1 V at 2.17 Å
O ×1; neighbours 1 V at 1.74 Å, 2 Cr at 1.99–2.17 Å
O ×1; neighbours 3 Cr at 1.88–1.96 Å
O ×1; neighbours 1 V at 1.81 Å, 2 Cr at 1.97–2.05 Å
Volume 134.5 Å³ per formula unit, formation energy -549 kcal/mol


# Polymorphs of Li4Mn3Cr3V2O16 (±4 kcal/mol)

a) P1, 266.4 Å³ per formula unit, energy above the lowest 0.5 kcal/mol; a = 5.707 Å, b = 5.734 Å, c = 9.327 Å, α = 89.3 °, β = 89.7 °, γ = 60.8 °
   Li: 4 O at 1.73–1.98 Å
   Mn: 6 O at 1.87–2.24 Å, 0 to 1 Mn at 2.81 Å
   V: 6 O at 1.75–2.13 Å
   Cr: 6 O at 1.93–2.05 Å
   O: 0 to 1 V at 1.75–2.13 Å, 1 Li at 1.73–1.98 Å, 0 to 2 Cr at 1.93–2.05 Å, 0 to 2 Mn at 1.87–2.24 Å
b) P1, 266.4 Å³ per formula unit, energy above the lowest 0.0 kcal/mol; a = 5.719 Å, b = 5.738 Å, c = 9.292 Å, α = 89.1 °, β = 89.9 °, γ = 60.9 °
   Li: 4 O at 1.73–1.97 Å
   Mn: 6 O at 1.85–2.25 Å, 0 to 1 Mn at 2.79 Å
   V: 6 O at 1.78–2.03 Å
   Cr: 6 O at 1.93–2.08 Å
   O: 1 Li at 1.73–1.97 Å, 0 to 2 Mn at 1.85–2.25 Å, 0 to 1 V at 1.78–2.03 Å, 0 to 2 Cr at 1.93–2.08 Å


# Crystal structures (±0.03 eV per atom)

### Li3Cr2VO6
Space group C2/m (No. 12), 24 atoms in the conventional cell
Cell: a = 12.730 Å, b = 2.894 Å, c = 5.830 Å, β = 103.75 °
Li ×2 at 0.0000 0.0000 0.0000
Li ×4 at 0.3310 0.0000 0.6666
V ×2 at 0.0000 0.0000 0.5000
Cr ×4 at 0.3331 0.0000 0.1667
O ×4 at 0.8369 0.0000 0.4029
O ×4 at 0.1724 0.0000 0.0700
O ×4 at 0.0053 0.5000 0.7404
Volume 104.3 Å³ per formula unit, formation energy -29.35 eV per formula unit

### Li4CrV3O8
Space group P2/m (No. 10), 16 atoms in the conventional cell
Cell: a = 5.034 Å, b = 5.812 Å, c = 5.086 Å, β = 109.33 °
Li ×2 at 0.5000 0.7462 0.0000
Li ×1 at 0.0000 0.5000 0.0000
>>>

In other, less important, news, my three A2 subjects have started off smooth, if unremarkable. I'm looking forward to English Language a lot. I get to study F1 commentaries as my project.
My English teacher is making us hand write our essays with a pen and you must write in cursive! And. I have to write a one page essay today with pen in cursive. ON THE SECOND DAY OF SCHOOL. WTF. We learned cursive in 2nd grade and I haven't used it in years. This is going to suck. :lol:
I had a college instructor who said that she would only take assignments either in cursive or typed in APA format. I just typed all my assignments in that class. :lol:
Well. I skipped 11th, 12th Grade. And never went to proper High School. BUT must say Homeschool high School as quite boss 👍
My English teacher is making us hand write our essays with a pen and you must write in cursive! And. I have to write a one page essay today with pen in cursive. ON THE SECOND DAY OF SCHOOL. WTF. We learned cursive in 2nd grade and I haven't used it in years. This is going to suck. :lol:

Are you taking English Honors? I know Honors classes are tougher and have you do extra assignments than regular classes.
Well, next week my 12th and last year at a German gymnasium will start. People still call me insane because I want to study math at university afterwards.
It brings a tear to my eye just thinking of my educational career. It took me many years to realize that lazy is not the way to go but rather an organized, clever lazy.